Essential Question What kinds of information should I keep to myself when I use the Internet?
Objectives Students will be able to... recognize the kind of information that is private. understand that they should never give out private information on the Internet. learn to create effective usernames that protect their private information.
Warm Up What would you do if someone you don’t know asked you for your address and your phone number?
Vocabulary: Private private: something that you should keep to yourself, or share only with people you trust
____________
Crystal structures (computed, machine-learned potential, ±0.05 eV/atom)

### Y2MnSi2
Space group C2/m (No. 12), 10 atoms in the conventional cell
Cell: a = 7.254 Å, b = 3.721 Å, c = 7.836 Å, β = 92.04 °
Y ×4 at 0.3533 0.5000 0.6919; neighbours 4 Si at 2.84–3.14 Å, 3 Mn at 3.20–3.58 Å, 9 Y at 3.72–4.08 Å
Mn ×2 at 0.5000 0.0000 0.0000; neighbours 6 Si at 2.39–2.40 Å, 6 Y at 3.20–3.58 Å, 2 Mn at 3.72 Å
Si ×4 at 0.3177 0.5000 0.0897; neighbours 3 Mn at 2.39–2.40 Å, 2 Si at 2.51 Å, 4 Y at 2.84–3.14 Å
Volume 105.7 Å³ per formula unit, formation energy -0.432 eV/atom

### SiO2
Space group Ia-3d (No. 230), 288 atoms in the conventional cell
Cell: a = 15.330 Å
Si ×96 at 0.8526 0.0220 0.4143; neighbours 4 O at 1.60–1.65 Å
O ×96 at 0.9471 0.0098 0.3653; neighbours 2 Si at 1.64 Å
O ×48 at 0.7625 0.9875 0.3750; neighbours 2 Si at 1.60 Å
O ×48 at 0.8276 0.1250 0.4224; neighbours 2 Si at 1.63 Å
Volume 37.5 Å³ per formula unit, formation energy -2.873 eV/atom

### Li3V3SbO8
Space group C2/m (No. 12), 30 atoms in the conventional cell
Cell: a = 10.304 Å, b = 6.035 Å, c = 5.970 Å, β = 125.20 °
Li ×2 at 0.0000 0.0000 0.0000; neighbours 6 O at 2.12–2.14 Å
Li ×4 at 0.2500 0.2500 0.5000; neighbours 6 O at 2.15–2.24 Å
V ×2 at 0.0000 0.5000 0.5000; neighbours 6 O at 2.10 Å
V ×4 at 0.2500 0.7500 0.0000; neighbours 6 O at 2.01–2.10 Å
Sb ×2 at 0.0000 0.0000 0.5000; neighbours 6 O at 1.97 Å
O ×4 at 0.7514 0.5000 0.2234; neighbours 3 V at 2.01–2.10 Å, 3 Li at 2.12–2.24 Å
O ×4 at 0.2658 0.5000 0.2594; neighbours 1 Sb at 1.97 Å, 2 V at 2.10 Å, 2 Li at 2.15 Å
O ×8 at 0.0077 0.2339 0.7378; neighbours 1 Sb at 1.97 Å, 2 V at 2.05–2.11 Å, 2 Li at 2.14–2.18 Å
Volume 151.7 Å³ per formula unit, formation energy -2.243 eV/atom

### NdH5CPO7
Space group P-1 (No. 2), 30 atoms in the conventional cell
Cell: a = 6.612 Å, b = 6.998 Å, c = 7.564 Å, α = 109.90 °, β = 94.28 °, γ = 90.47 °
Nd ×2 at 0.8692 0.7748 0.0637; neighbours 8 O at 2.37–2.52 Å
P ×2 at 0.3283 0.7479 0.9797; neighbours 1 H at 1.39 Å, 3 O at 1.51–1.54 Å
H ×2 at 0.4427 0.8388 0.5587; neighbours 1 O at 0.97 Å
H ×2 at 0.7156 0.6674 0.6309; neighbours 1 O at 0.98 Å
H ×2 at 0.5320 0.7615 0.3662; neighbours 1 O at 0.97 Å
H ×2 at 0.8293 0.4823 0.6662; neighbours 1 O at 0.97 Å
H ×2 at 0.6138 0.2844 0.2007; neighbours 1 P at 1.39 Å
C ×2 at 0.0667 0.9108 0.5012; neighbours 2 O at 1.25 Å, 1 C at 1.54 Å
O ×2 at 0.8195 0.4265 0.0322; neighbours 1 P at 1.53 Å, 2 Nd at 2.38–2.51 Å
O ×2 at 0.8266 0.0688 0.3499; neighbours 1 C at 1.25 Å, 1 Nd at 2.46 Å
O ×2 at 0.5192 0.7644 0.1076; neighbours 1 P at 1.51 Å, 1 Nd at 2.37 Å
O ×2 at 0.5612 0.7768 0.4979; neighbours 2 H at 0.97 Å
O ×2 at 0.2035 0.3755 0.2764; neighbours 2 H at 0.97 Å, 1 Nd at 2.43 Å
O ×2 at 0.9420 0.2406 0.6477; neighbours 1 C at 1.25 Å, 1 Nd at 2.47 Å
O ×2 at 0.2011 0.9392 0.0375; neighbours 1 P at 1.54 Å, 2 Nd at 2.41–2.52 Å
Volume 164.0 Å³ per formula unit, formation energy -1.857 eV/atom


Crystal structures (±3 kJ/mol per atom)

Fe2MoC10Se2O10
Space group P-1 (No. 2), 50 atoms in the conventional cell
Cell: a = 6.614 Å, b = 9.262 Å, c = 13.323 Å, α = 81.12 °, β = 82.60 °, γ = 84.99 °
Fe ×2; neighbours 3 C at 1.78–1.81 Å, 2 Se at 2.36 Å
Fe ×2; neighbours 3 C at 1.79 Å, 2 Se at 2.37 Å
Mo ×2; neighbours 4 C at 2.03 Å, 2 Se at 2.54 Å
C ×2; neighbours 1 O at 1.14 Å, 1 Fe at 1.80 Å
C ×2; neighbours 1 O at 1.14 Å, 1 Mo at 2.04 Å
C ×2; neighbours 1 O at 1.14 Å, 1 Mo at 2.05 Å
C ×2; neighbours 1 O at 1.14 Å, 1 Fe at 1.81 Å
C ×2; neighbours 1 O at 1.14 Å, 1 Fe at 1.80 Å
____________
Ask Before You Tell What would you do if someone you don’t know sent you an or an instant message asking for your address or phone number?
Ask Before You Tell Do you think this is private information? How is filling in private information on a form like telling it to a stranger in person?
Vocabulary: username username: a name you make up so that you can see or do things on a website, sometimes called “screen name”
Username Let’s look at a few websites that ask for you to create a username. ◦SecretBuildersSecretBuilders ◦Scholastic’s The Stacks: Click on “ Log In Now”The Stacks ◦LEGO: Click on “Sign Up."LEGO:
Username Do you think you should use your real name, or something that includes your real name, when you make up a username?
Creating Safe Usernames Rules Ask a parent or other trusted adult before you make up a username. Never include any private information in your username, such as your real name, age, birthday, the name of your school or hometown, parts of your address or phone number, or address. Avoid using symbols or spaces, as they are usually not allowed in usernames.
-- numbers from a calculation --
=====
# Crystal structure (calculated, ±0.03 eV per atom)

CsSm2I5
Space group P2_1/c (No. 14), 32 atoms in the conventional cell
Cell: a = 10.143 Å, b = 8.978 Å, c = 14.174 Å, β = 90.42 °
Cs ×4 at 0.0076 0.9398 0.8322; neighbours 9 I at 3.71–4.16 Å
Sm ×4 at 0.5018 0.9688 0.8202; neighbours 8 I at 3.33–3.53 Å
Sm ×4 at 0.7460 0.9247 0.5068; neighbours 7 I at 3.26–3.43 Å
I ×4 at 0.0402 0.8211 0.5741; neighbours 2 Sm at 3.26–3.36 Å, 3 Cs at 3.71–4.16 Å
I ×4 at 0.7127 0.1594 0.6847; neighbours 3 Sm at 3.30–3.53 Å, 2 Cs at 3.80–4.14 Å
I ×4 at 0.7232 0.6863 0.7820; neighbours 3 Sm at 3.33–3.43 Å, 2 Cs at 3.74–3.88 Å
I ×4 at 0.7099 0.5447 0.5028; neighbours 3 Sm at 3.33–3.43 Å, 2 Cs at 3.80–3.88 Å
I ×4 at 0.5433 0.3362 0.9029; neighbours 4 Sm at 3.31–3.53 Å
Volume 322.7 Å³ per formula unit, formation energy -14.93 eV per formula unit

* * *

# Crystal structures of UCuAs2 (calculated, ±0.6 kcal/mol)

a) P4/nmm, 74.3 Å³ per formula unit, relative energy 0.0 kcal/mol; a = 3.920 Å, c = 9.666 Å; origin choice 2
   U (0.750, 0.750, 0.232): 8 As at 2.95–2.98 Å, 4 Cu at 3.25 Å, 4 U at 3.92 Å
   Cu (0.750, 0.250, 0.500): 4 As at 2.51 Å, 4 Cu at 2.77 Å, 4 U at 3.25 Å
   As (0.750, 0.750, 0.663): 4 Cu at 2.51 Å, 4 U at 2.95 Å
   As (0.250, 0.750, 0.000): 4 As at 2.77 Å, 4 U at 2.98 Å

b) P4/nmm, 79.7 Å³ per formula unit, relative energy 34.6 kcal/mol; a = 5.289 Å, c = 5.699 Å; origin choice 2
   U (0.250, 0.250, 0.846): 10 As at 2.73–3.93 Å, 4 Cu at 3.30 Å, 4 U at 4.13 Å
   Cu (0.750, 0.250, 0.500): 6 As at 2.75–2.85 Å, 4 U at 3.30 Å
   As (0.250, 0.250, 0.366): 6 U at 2.73–3.93 Å, 4 Cu at 2.75 Å
   As (0.750, 0.250, 0.000): 4 U at 2.79 Å, 2 Cu at 2.85 Å


# Crystal structures of UCuSi (±0.5 kcal/mol)

1) P6_3/mmc, 55.0 Å³ per formula unit, energy above the lowest 0.0 kcal/mol; a = 4.073 Å, c = 7.660 Å
   U (0.000, 0.000, 0.500): 6 Si at 3.03 Å, 6 Cu at 3.03 Å, 8 U at 3.83–4.07 Å
   Cu (0.667, 0.333, 0.750): 3 Si at 2.35 Å, 6 U at 3.03 Å
   Si (0.667, 0.333, 0.250): 3 Cu at 2.35 Å, 6 U at 3.03 Å
2) P-6m2, 55.1 Å³ per formula unit, energy above the lowest 0.9 kcal/mol; a = 4.037 Å, c = 3.903 Å
   U (0.000, 0.000, 0.000): 6 Si at 3.04 Å, 6 Cu at 3.04 Å, 8 U at 3.90–4.04 Å
   Cu (0.333, 0.667, 0.500): 3 Si at 2.33 Å, 6 U at 3.04 Å
   Si (0.667, 0.333, 0.500): 3 Cu at 2.33 Å, 6 U at 3.04 Å


# Crystal structures of UF3 (±3 kJ/mol)

A) Fm-3m, 48.0 Å³ per formula unit, energy above the lowest 56.8 kJ/mol; a = 5.771 Å
   U (0.000, 0.500, 0.000): 14 F at 2.50–2.89 Å
   F (0.250, 0.250, 0.750): 4 U at 2.50 Å
   F (0.000, 0.000, 0.000): 6 U at 2.89 Å
B) P6_3cm, 53.8 Å³ per formula unit, energy above the lowest 0.0 kJ/mol; a = 7.148 Å, c = 7.291 Å
   U (0.327, 0.000, 0.749): 11 F at 2.39–3.06 Å
   F (0.626, 0.000, 0.918): 4 U at 2.44–2.81 Å
   F (0.000, 0.000, 0.320): 3 U at 2.39 Å
   F (0.333, 0.667, 0.203): 3 U at 2.43 Å
   F (0.281, 0.000, 0.080): 4 U at 2.44–3.06 Å
C) I4/mmm, 47.7 Å³ per formula unit, energy above the lowest 46.8 kJ/mol; a = 3.753 Å, c = 6.774 Å
   U (0.500, 0.500, 0.500): 12 F at 2.53–2.65 Å
   F (0.000, 0.500, 0.250): 4 U at 2.53 Å
   F (0.000, 0.000, 0.500): 4 U at 2.65 Å
D) P-3m1, 69.9 Å³ per formula unit, energy above the lowest 36.6 kJ/mol; a = 4.176 Å, c = 4.630 Å
   U (0.000, 0.000, 0.000): 8 F at 2.31–2.46 Å
   F (0.667, 0.333, 0.897): 3 U at 2.46 Å
   F (0.000, 0.000, 0.500): 2 U at 2.31 Å


# Crystal structures of UF5 (±7 meV/atom)

A) I-42d, 97.8 Å³ per formula unit, relative energy 19 meV/atom
   U: 7 F at 1.98–2.30 Å
=====
Creating Safe Usernames Tips Include the name of something that will help you remember your username, like your favorite animal, character, or toy. You might have to combine this with other words or numbers. If the username you create is already taken, you will have to come up with another one. Write down your username (and password) and keep it in a safe place where you can find it if you forget it.
Interviews Interview your partner using the following questions, and write down their answers. ◦What is your favorite pet or animal? ◦What is your favorite TV show, book, or movie character? ◦What are your favorite numbers?
Wrap It Up! When might you be asked to give out private information on the computer?
Wrap It Up! What information should you always keep private when you are using the computer?
Wrap It Up! What rules should you follow when you make up a username?
Next comes simulation data. The page continues afterwards.
____________
Polymorphs of Mg6CrFeO8 (computed, from a machine-learned potential, ±10 kJ/mol)

A) P4/mmm, 150.7 Å³ per formula unit, relative energy 0.0 kJ/mol
   Mg: 6 O at 2.05–2.12 Å
   Cr: 6 O at 2.10–2.12 Å
   Fe: 6 O at 2.12–2.15 Å
   O: 2 to 6 Mg at 2.05–2.12 Å, 0 to 2 Fe at 2.12–2.15 Å, 0 to 2 Cr at 2.10–2.12 Å

B) P4/mmm, 151.0 Å³ per formula unit, relative energy 5.9 kJ/mol
   Mg: 6 O at 2.10–2.12 Å
   Cr: 6 O at 2.06–2.12 Å
   Fe: 6 O at 2.12–2.14 Å
   O: 0 to 2 Cr at 2.06–2.12 Å, 4 to 6 Mg at 2.10–2.12 Å, 0 to 2 Fe at 2.12–2.14 Å

---

Polymorphs of Mg6CrGa (±1.2 kcal/mol)

a) Amm2, 162.2 Å³ per formula unit, relative energy 0.0 kcal/mol; a = 4.903 Å, b = 6.192 Å, c = 10.683 Å
   Mg (0.000, 0.254, 0.085): 2 Cr at 3.02–3.15 Å, 2 Ga at 3.04 Å, 8 Mg at 3.04–3.14 Å
   Mg (0.000, 0.500, 0.834): 10 Mg at 3.03–3.09 Å, 2 Cr at 3.10 Å
   Mg (0.500, 0.244, 0.913): 2 Ga at 2.97–3.20 Å, 2 Cr at 3.01 Å, 8 Mg at 3.02–3.17 Å
   Mg (0.500, 0.500, 0.667): 10 Mg at 3.03–3.11 Å, 2 Ga at 3.10 Å
   Cr (0.000, 0.500, 0.329): 2 Ga at 2.96 Å, 10 Mg at 3.01–3.15 Å
   Ga (0.500, 0.500, 0.173): 2 Cr at 2.96 Å, 10 Mg at 2.97–3.20 Å
b) Amm2, 162.6 Å³ per formula unit, relative energy 1.1 kcal/mol; a = 4.945 Å, b = 6.132 Å, c = 10.722 Å
   Mg (0.000, 0.248, 0.417): 8 Mg at 3.05–3.09 Å, 2 Cr at 3.08–3.10 Å, 2 Ga at 3.09 Å
   Mg (0.500, 0.753, 0.085): 8 Mg at 3.02–3.16 Å, 2 Cr at 3.03 Å, 2 Ga at 3.05 Å
   Mg (0.500, 0.000, 0.329): 2 Cr at 3.02 Å, 10 Mg at 3.02–3.16 Å
   Mg (0.500, 0.500, 0.331): 2 Ga at 3.03 Å, 10 Mg at 3.05–3.12 Å
   Cr (0.000, 0.000, 0.167): 10 Mg at 3.02–3.10 Å, 2 Ga at 3.07 Å
   Ga (0.000, 0.500, 0.167): 10 Mg at 3.03–3.09 Å, 2 Cr at 3.07 Å

---

Polymorphs of Mg6CrMn

1) Amm2, 164.5 Å³ per formula unit, relative energy 0.9 kcal/mol
   Mg: 8 Mg at 3.07–3.09 Å, 2 Mn at 3.09–3.11 Å, 2 Cr at 3.09–3.11 Å
   Mg: 8 Mg at 3.02–3.18 Å, 2 Cr at 3.04 Å, 2 Mn at 3.05 Å
   Mg: 2 Mn at 3.03 Å, 10 Mg at 3.03–3.17 Å
   Mg: 10 Mg at 3.02–3.18 Å, 2 Cr at 3.02 Å
   Mn: 10 Mg at 3.03–3.11 Å, 2 Cr at 3.09 Å
   Cr: 10 Mg at 3.02–3.11 Å, 2 Mn at 3.09 Å
2) Amm2, 164.0 Å³ per formula unit, relative energy 0.0 kcal/mol
   Mg: 2 Mn at 2.98–3.23 Å, 8 Mg at 3.01–3.16 Å, 2 Cr at 3.06 Å
   Mg: 10 Mg at 3.04–3.12 Å, 2 Mn at 3.08 Å
   Mg: 2 Cr at 3.00–3.22 Å, 8 Mg at 3.01–3.15 Å, 2 Mn at 3.07 Å
   Mg: 10 Mg at 3.04–3.12 Å, 2 Cr at 3.08 Å
   Mn: 2 Cr at 2.92 Å, 10 Mg at 2.98–3.23 Å
   Cr: 2 Mn at 2.92 Å, 10 Mg at 3.00–3.22 Å
____________
Extension Activity
Credits All materials (handouts, videos) are used by permission from Common Sense Media ( “Common Sense Media is dedicated to improving the lives of kids and families by providing the trustworthy information, education, and independent voice they need to thrive in a world of media and technology.”